
Wednesday 1 January 2020

Happy New Year 2020

Good Morning Ladies,

I would like to wish each and every one of you, my Very Dear Friends the very Happiest New Year.

I hope and pray that those of you that are struggling make major improvements in this new year.

I look forward to spending every day of the next year inspiring you to get go to your Craft Space and create, I would like to Challenge you all to try something New, we did one or two new things this year and you all conquered those. 

Michele your resolution on this day last year was to be more adventurous in your crafting, well you can tick that one off, you started stamping at your Card-io classes and you are trying Needlecraft in the New Year! Well done you xxx

If there are any features you would like to see or techniques,  please let me know, any ideas you can give will help me out.

Are you all up for continuing our weekly Challenge?? 

Thank you to all of you for making our lovely Blog what it is, it is truly a pleasure for me to write, knowing that atleast one of you may get a little help and support from it.
I feel truly blessed to be surrounded by such a wonderful Blog Family.

Happy New Year Ladies,

Love and huge hugs to all,



  1. Morning Everyone
    I hope 2020 is a better year for all; giving everyone a peaceful and healthy year.

    We had a quiet evening here that is until midnight when all the fireworks started. We were woken up with them fortunately they didn't last too long and we managed to get to sleep again.

    I would love to continue with the Challenges SANDRA.

    The cAFE is OPEN and ready to welcome any new crafters who would like to pop in for a look at this wonderful blog and sit awhile with cuppa in hand.

    HUGS are on their way to you all.Take care and stay safe.xxxx

  2. Morning Ladies

    Happy New Year everyone.

    We stayed up til midnight mainly because of the amount of fireworks going off& it’s was noisy as expected! We watched a film and had a couple of drinks (Snowball) then I opened some crisps...disaster as I managed to crack a tooth and a large chunk has broken off. It’s not painful but it’s very sharp! Luckily my Sciatica has eased to a slight pain . Looks like I’ll be phoning the Dentist first thing tomorrow!

    My 2020 Crafty Resolutions are
    Buy less & use more stash up.
    Try different techniques.
    Once my craft room is “less full “ then I’d like to reorganise it so it looks less messy.

    That’s all I’m prepared to admit to online....ha ha

    We have a nice bright day here in Southport so I think I’m going to risk going for a walk, maybe down to the beach.


    1. Me again-meant to say I’d love the challenges to continue. Perhaps we could all take it in turns (one person a month) to be a guest challenger?

____________
Relaxed crystal structure (computed, ±5 kJ/mol per atom)

### WAs2
Space group C2/m (No. 12), 12 atoms in the conventional cell
Cell: a = 9.051 Å, b = 3.311 Å, c = 7.699 Å, β = 119.56 °
As ×4 at 0.4033 0.0000 0.6089; neighbours 5 W at 2.60–2.74 Å
As ×4 at 0.3568 0.5000 0.9697; neighbours 3 As at 2.40–2.75 Å, 3 W at 2.58 Å
W ×4 at 0.1535 0.0000 0.7019; neighbours 8 As at 2.58–2.74 Å, 3 W at 2.98–3.31 Å
Volume 50.2 Å³ per formula unit, formation energy -37 kJ/mol
____________
The piece goes on here.


  3. HAPPY NEW YEAR EVERYONE and look forward to a better 2020
    The Salsa function we went to was great Lots of “old friends” and I was surprised at how many had dressed up, mainly the ladies but there were a few “peaky blinders”
    I think my resolutions are the same as MICHELE’s especially the stop buying “stuff” and just buy consumables!
    I’m up for still doing the challenges I’d like to think that I will try and enter each week even if it’s a (dare I say it) Christmas card I would have been even more behind without the challenges
    I hope that 2020 is a brighter one in every way for everyone
    Take care all xxx

  4. HAPPY NEW YEAR Sandra and all of my dear blog friends. May 2020 be a happy and healthy/healthier one for you and your loved ones.
    My New Years wishes are to start finish and actually send my challenge each week! I need to have a proper sort out as many of my boxes are mixed up and I also must pass on lots of things that I know I will never use!
    Coming up with 51 challenges is not an easy task for anyone. That is a challenge in its self I think and you do a great job of it each week. Maybe we could all send you 5 or 6 challenge ideas so that you have some “ to spare” when your challenge mojo is missing? I hope you have a lovely day before the usual merry go round of life starts again tomorrow for most.
    Maria, I hope you are still asleep now as I notice you were still in the cafe at home 5am this morning x
    We watched a film then I was in bed by 10.30 last night. Didn’t hear any fireworks, except two that went off about 7pm, which makes a lovely change for all that don’t like them especially the animals.
    Sending love and hugs to you all with extras for all in need. Take care xx

  5. Happy New Year to all my lovely ladies who I have had the pleasure of 'chatting' to over the last 10 years.

    I am off to the Spirit for our annual New Year's Day Village Football Match in a moment.

    Love 7 hugs
    Cheryl xxx

  6. Happy New Year to Sandra & all the lovely friends I have made through the blog, may those of you suffering please may you see improvement.
    Long may the challenges continue I know I do not do any at the moment but hope to once I get tablets sorted.
    Sending hugs to all love

  7. Hi everyone and once again a Very Happy and Healthier New Year to you all !
    My challenge to myself this year is to make at least a card a week Lol no really the challenges you give us are great. I'd like to try to use my dies and stamps more so perhaps some challenges for just one colour,shapes and lay outs. I'm happy with anything you are coming up with Sandra.
    Yes Sue as you saw I didn't get much sleep last night and still was up at 9 am. We did have a walk, not too cold but do looking forward to our holiday in 10 days time.
    Sending many,many hugs to you all and wishing you a nice day, Maria xxx

  8. HAPPY NEW YEAR to all my friends here on Sandra’s blog. I hope that those of you are still feeling unwell feel better soon.
    I must say we didn’t hear any fireworks last night. I know the 6 dogs who were with us didn’t bark anyway. Karen’s 5 & Amy’s 1. But it might just have been that everyone was playing some very noisy games. Amy had blow up beds everywhere when we went to bed. Good job she had them, as quite a few besides us slept over. I was lucky and had a double bed to myself.
